
Susan R. Madsen: Utah still takes steps on the path to equality

2020 is the 100th anniversary of the 19th Amendment, with Aug. 18 marking its passage and Aug. 26, Women’s Equality Day, marking its ratification. And while there is much to celebrate, it’s important to remember this is a landmark of women’s progress, but not the finish line.

Next comes a data listing. The text continues afterwards.
/*
Calculated isomers (gas phase, 298.15 K, ±0.3 kcal/mol):

C8H12O

isomer: relative enthalpy (kcal/mol)
CCCCc1ccco1: 0.0
O=C1CCC[C@@H]1C1CC1: 6.8
C[C@H]1C=C[C@@H](CO)C=C1: 9.6
CC1=CCC[C@@H]1[C@H]1CO1: 23.4
CC(C)(C)C#CCC=O: 28.0
C#C[C@@H]1CCC[C@@H](C)O1: 30.2
C=C/C=C/[C@@H](C)OC=C: 31.9
C=CCO/C=C/C(=C)C: 33.5
C#C[C@@H]1CC[C@@H](OC)C1: 38.1
CC#CC/C=C/CCO: 40.3
C=C(C)C/C=C/[C@@H]1CO1: 41.0
C=CC[C@@H]1C=C1COC: 74.3

C17H25NOS2

C[C@@H](Oc1ccncc1S)[C@H]1CSCC[C@@H]2CCCC[C@@H]21: 0.0
C[C@@H](Oc1ccncc1S)[C@H]1CSCC[C@@H]2CCCC[C@H]21: 0.0
C[C@@H](Oc1ccncc1S)[C@@H]1CSCC[C@H]2CCCC[C@H]21: 1.2
C[C@@H](Oc1ccncc1S)[C@@H]1CSCC[C@@H]2CCCC[C@H]21: 3.2

C9H15F3O2

OCC[C@@H]1CCCC[C@H]1OC(F)(F)F: 0.0
OCC[C@@H]1CCCC[C@@H]1OC(F)(F)F: 0.6

C15H20O

Cc1ccc([C@H]2CC[C@H](C(C)=O)CC2)cc1: 0.0
Cc1ccc([C@H]2CC[C@@H](C(C)=O)CC2)cc1: 0.4

C6H8O2

C=C(C)/C=C/C(=O)O: 0.0
CC(=O)/C=C/C(C)=O: 7.4
CC(=O)O[C@@H]1C=C1C: 38.4
C#C[C@@H](C=O)CCO: 47.0

C9H12O2

C#C[C@@H]1CCC(=O)[C@@H](CO)C1: 0.0
C#C[C@@H]1CCC(=O)[C@H](CO)C1: 0.6

-----

Distorted molecules, calculated positions (bohr) and forces (hartree/bohr, ±0.00018). Atoms in the order of the SMILES, hydrogens last

C[S@](=O)[C@H]1C[C@@H]1/C=C/C=O:

Energy above the relaxed shape: 0.0070 hartree

atom x y z Fx Fy Fz
C1 -0.709 1.615 6.298 -0.0130 0.0260 -0.0189
S2 1.298 2.738 3.703 -0.0066 -0.0037 0.0065
O3 0.268 5.210 2.865 -0.0003 -0.0027 0.0013
C4 0.219 0.450 1.443 0.0257 -0.0267 0.0145
C5 -2.090 0.894 0.000 -0.0180 0.0098 -0.0019
C6 0.376 1.254 -1.299 0.0123 0.0239 0.0004
C7 1.355 -0.545 -3.161 0.0097 0.0063 -0.0053
C8 0.148 -2.565 -4.057 -0.0037 0.0001 0.0030
C9 1.398 -4.253 -5.852 0.0322 0.0298 0.0004
O10 0.485 -6.110 -6.721 -0.0160 -0.0298 -0.0119
H11 -0.433 2.953 7.853 -0.0002 -0.0068 -0.0025
H12 -0.216 -0.280 6.746 0.0064 -0.0144 0.0069
H13 -2.683 1.704 5.596 0.0115 0.0006 0.0056
H14 0.829 -1.528 1.918 -0.0078 0.0222 -0.0058
H15 -3.084 2.618 0.406 -0.0025 0.0046 0.0018
H16 -3.291 -0.674 -0.429 -0.0016 -0.0070 -0.0032
H17 0.989 3.285 -1.473 -0.0083 -0.0243 -0.0014
H18 3.241 -0.162 -3.899 -0.0015 -0.0008 0.0030
H19 -1.770 -2.975 -3.486 -0.0004 -0.0044 -0.0015
H20 3.393 -3.657 -6.464 -0.0179 -0.0026 0.0089

O=C(O)N(CO)C(=O)O:

Energy above the relaxed shape: 0.2101 hartree

atom x y z Fx Fy Fz
O1 -3.738 -2.341 1.350 0.0974 0.0630 -0.0385
C2 -1.464 -2.181 0.379 -0.1508 -0.2135 0.0322
O3 -0.695 -4.687 -0.312 0.0381 0.0847 0.0075
N4 0.082 -0.363 -0.102 -0.1450 0.1072 0.1088
C5 -0.897 2.129 1.028 0.0964 -0.0205 0.1721
O6 -2.816 2.913 0.003 -0.1714 0.0035 -0.0816
C7 2.078 -0.367 -1.114 0.3246 -0.0543 -0.1993
O8 3.341 -2.418 -2.307 -0.0747 0.1017 0.0757
O9 3.375 2.068 -1.384 -0.1830 -0.0377 0.0823
H10 1.137 -4.293 -0.811 -0.0190 -0.0237 -0.0084
H11 -1.450 1.780 3.321 0.0232 -0.0153 -0.0528
H12 0.669 3.521 1.404 -0.0146 -0.0172 -0.0284
H13 -4.300 1.506 0.259 0.0509 0.0492 -0.0065
H14 4.857 2.054 -2.054 0.1279 -0.0272 -0.0631

O=C[C@H]1CC[C@H](c2ccccc2)C1:

Energy above the relaxed shape: 0.3002 hartree

atom x y z Fx Fy Fz
O1 7.035 -3.158 -0.923 0.0689 0.0145 -0.0771
C2 5.771 -3.412 0.828 -0.0793 -0.0208 0.0665
C3 4.184 -1.569 2.103 0.0036 0.0822 0.0747
C4 4.781 1.185 1.248 0.0724 -0.0404 0.0182
C5 2.587 2.139 0.317 -0.1586 0.1393 -0.0461
C6 0.681 0.135 0.029 0.0211 -0.0915 -0.1591
C7 -1.915 0.134 -1.044 -0.0015 0.0759 0.1098
C8 -2.769 -0.640 -3.307 -0.0393 0.0238 -0.0698
C9 -5.494 0.260 -3.684 0.1084 -0.1178 -0.1287
C10 -6.754 1.234 -1.840 -0.2122 -0.0102 -0.1172
C11 -6.184 1.887 0.311 0.1817 0.0334 0.1928
*/
Back to the text.

Suffragist Susan B. Anthony wisely stated, “There will never be complete equality until women themselves help to make laws and elect law makers,” and I would add, become law makers.

As the director of the Utah Women & Leadership Project, I often get asked why it matters if women take leadership roles in government. One reason is that women and men prioritize different issues. States with more women legislators increase funding to education, health care and social programs like support for victims of sexual assault. Men spend more money on things like transportation, economic development and technology. When you don’t have women in those key discussions, the funding is allotted in different ways.

The ideal situation is to have both women and men in leadership so that everyone can bring his or her gifts to the table. Research shows the benefits of diverse leadership teams include improved strategic decision making, increased capacity for problem solving, enhanced resilience, increased innovation, and expanded capacity to adapt to change.

Additionally, having women at top levels can inspire other women to pursue their own advancement, which creates a positive cycle.

So where does Utah rank in terms of female representation? Let’s start at the top and review women in Utah’s highest political offices. Thus far, only two women have served in Utah’s five statewide executive offices: Jan Graham, a Democrat, as attorney general from 1993–2000; and Olene Walker, a Republican, as lieutenant governor from 1993–2003, then as the appointed governor from 2003-2005. Utah has had four women serve as representatives in the U.S. Congress. No women have been elected to the Senate from Utah.

We fair better at the state level, with 30 women having served in the Utah Senate, most famously Martha Hugh Cannon. In the House, 165 women have served. We rank 35th nationally in numbers of women in the Legislature. That’s not terrible, but I believe we can do better.

Earlier this month UWLP released a research brief that sheds light on the status of women leaders in Utah’s government, showing us where we excel and where we need improvement. Women make up almost half of all employees, but only 39% of supervisory, managerial and leadership positions.

Digging deeper, we found that departments tend to adopt “masculine” and “feminine” divisions of labor, with women concentrated in areas, such as education, social services, health care, the arts and veterans’ affairs. “Masculine” agencies are primarily administrative and regulatory, such as economic development, labor, defense, transportation, taxes, budget, criminal justice and environmental quality.

Government, like all organizations, can address and work towards eliminating barriers and enhancing opportunities for women’s equal representation. Some strategies that promote gender (and all) diversity include making diversity part of the organizational culture; developing plans to recruit more women, especially women of color; reevaluating hiring processes as many are outdated and exclusionary; and providing gender bias training, especially to managers, and train all employees to respond appropriately when they encounter bias in language, behavior, or policy.

As the nation celebrates the 19th Amendment, we do well to remember that most American women of color had to keep fighting for suffrage. The race was not over. Likewise I celebrate the advances women have made as leaders in Utah’s government, and believe as we work to further promote women, all Utahns will win.

Susan R. Madsen

Susan R. Madsen, Ed.D., is the Karen Haight Huntsman Endowed Professor of Leadership in the Jon M. Huntsman School of Business at Utah State University and the founding director of the Utah Women & Leadership Project.